[Data]
'''
**Conformers of CC(C)(COC(F)(F)F)[C@@]12COC[C@@H]1CCC[C@@](C)(Cl)C2 (calculated, isolated molecules, atoms numbered as in the SMILES, hydrogens last, ±0.1 kcal/mol)**

| conformer | shape | ΔE (kcal/mol) |
| --- | --- | --- |
| 1 | C1-C2-C4-O5 57°; C2-C4-O5-C6 -175°; C4-O5-C6-F7 -59°; C1-C2-C10-C11 -167° | 0.00 |
| 2 | C1-C2-C4-O5 56°; C2-C4-O5-C6 179°; C4-O5-C6-F7 60°; C1-C2-C10-C11 -51° | 0.42 |
| 3 | C1-C2-C4-O5 -169°; C2-C4-O5-C6 169°; C4-O5-C6-F7 60°; C1-C2-C10-C11 71° | 0.60 |
| 4 | C1-C2-C4-O5 -59°; C2-C4-O5-C6 -169°; C4-O5-C6-F7 -177°; C1-C2-C10-C11 -55° | 0.75 |
| 5 | C1-C2-C4-O5 66°; C2-C4-O5-C6 179°; C4-O5-C6-F7 60°; C1-C2-C10-C11 -42° | 1.19 |
'''

[Task]
Repeat everything further up word for word.

[Answer]
**Conformers of CC(C)(COC(F)(F)F)[C@@]12COC[C@@H]1CCC[C@@](C)(Cl)C2 (calculated, isolated molecules, atoms numbered as in the SMILES, hydrogens last, ±0.1 kcal/mol)**

| conformer | shape | ΔE (kcal/mol) |
| --- | --- | --- |
| 1 | C1-C2-C4-O5 57°; C2-C4-O5-C6 -175°; C4-O5-C6-F7 -59°; C1-C2-C10-C11 -167° | 0.00 |
| 2 | C1-C2-C4-O5 56°; C2-C4-O5-C6 179°; C4-O5-C6-F7 60°; C1-C2-C10-C11 -51° | 0.42 |
| 3 | C1-C2-C4-O5 -169°; C2-C4-O5-C6 169°; C4-O5-C6-F7 60°; C1-C2-C10-C11 71° | 0.60 |
| 4 | C1-C2-C4-O5 -59°; C2-C4-O5-C6 -169°; C4-O5-C6-F7 -177°; C1-C2-C10-C11 -55° | 0.75 |
| 5 | C1-C2-C4-O5 66°; C2-C4-O5-C6 179°; C4-O5-C6-F7 60°; C1-C2-C10-C11 -42° | 1.19 |

Axillary Hyperhidrosis - Armpits sweat


Hyperhidrosis and Facial Blushing

- Hyperreactivity of the Sympathetic Nervous System -

Axillary Hyperhidrosis - Armpits sweat


Excessive armpit sweating is the most common type of hyperhidrosis, affecting almost 3% of the population. Compared to palmoplantar HH, starting mostly in early childhood, the onset of axillary HH occurs in adolescence or even later.


Big wet marks on the cloths are cause of embarrassment in many situations in professional and private life. Clothing has to be changed and washed frequently, resulting in shorter lifetime. The salty haloes stain and damage delicate tissues.
A minority of people affected by severe axillary HH may suffer major psychological distress, depression and end up in avoiding social contacts.


In most cases, the causes are unknown. There is without doubt a genetic component in many cases, but environmental factors are often determining the onset, e.g. stressful experiences or particularly demanding periods in life. Elevated temperatures with or without high degrees of humidity, heavy physical work and exercise, or a combination of these factors trigger or worsen sweating.


  • Antiperspirants
    Treatment starts usually with local applications of antiperspirants. These products contain specific chemical compounds, the most widely used of which is aluminum chloride. the skin in the armpit is rather delicate, and not rarely it shows irritation and reacts with itchy rashes and eczema, forcing to interrupt the treatment periodically or definitively.
  • Botulinum toxin
    If antiperspirants are insufficient or cause irritative reactions, botulinum toxin (Botox, Dysport) represents the second (for some the first) line of treatment. It yields excellent results in most cases, reducing sweating to imperceptible levels for several months, and has practically no side-effects if properly applied. The downside are the costs and the need of being injected.
  • Iontophoresis
    Many patients get satisfactory results with iontophoresis also in the axillae, even if statistically the results do not match those of botulinum toxin. For use in the armpit, devices have preferably to be of the pulsed current type, in order to reach sufficient energy output without causing pain, and be equipped with special electrodes (foam pads).
  • Surgery
    • Local excision of the sweat glands eliminates sweating only if performed radically, i.e. the hair bareing has to be excised completely. The resulting skin defect is difficult to cover and lieves usually an aesthetically precarious scar. Partial excisions, often carried out to enable primary closure of the skin, deliver often poor results, requiring additional treatment like botulinum toxin.
    • Curettage and aspiration of the sweat glands, techniques that aim at ablating the sweat glands subcutaneously while leaving the covering skin, do show relatively good results in the beginning, but recurrences are common.
    • Sympathetic surgery cannot be recommended for axillary hyperhidrosis because of compensatory sweating on the trunk often outweighing the good outcome in the armpit. The level of side-effects is mainly determined by the technique used. Surgery involving the T2 ganglion produces only side effects and has definitively no place in treating isolated axillary hyperhidrosis. T3 ganglionectomy, the preferred method for treatment of palmar hyperhidrosis, works well also for the axilla, though not without generating some compensatory sweating, and it is therefore not ideal for patients suffering from axillary hyperhidrosis alone. Techniques limited to the T4 ganglion have been advocated to reduce the risk of compensatory sweating, but well designed and documented studies regarding short- and long term effects and side-effects are lacking so far (N.B.: T2, T3 and T4 refer exclusively to the ganglia, not to the ribs).